Welcome to the fourth episode of In Vitro Focus, a series of in-depth articles written by our technical staff to bring you to the heart of the world of cruelty-free testing.
Together we’ll discover all the best practices, latest news, and key players in the industry that is striving to make animal testing a thing of the past.
In this issue, we will explain what the alternative methods validation process is, what it is for, what its basic principles are, its main steps, and the main bodies involved.
Current legislation
Article 48 and Annex VII of Directive n. 2010/63/EU provides that researchers may use alternative testing methods, provided that they are previously approved by European legislation through a specific validation process, in which different subjects participate.
The alternative method must be safe; this means that its results must be at least as reliable as those of the reference system, which remains animal experimentation.
The need for a validation process
The reliability of animal experimentation is around 85-90%.
This means that out of ten experiments performed with animals, nine will give reliable results.
This is a very high level of reliability in medicine, where we must take into account the fact that living organisms are never perfectly equal to each other.
Precisely because of this variability, which prevents us from achieving a result that is always 100% certain, alternative methods provide less reliable results because there is no artificial model capable of simulating all the complexities of a living organism.
And in fact, although several alternative models have been published in scientific journals, few of them have passed the validation test, i.e. have been actually authorized in practice.
Purpose and Criteria
So what does validation of alternative tests consist of?
The purpose of the validation process is to verify the performance, usefulness and limitations of an assay when it is used in the regulatory environment to support identification and risk assessment.
Unrelated to the page above, simulation data:
~~~
## Effects of one substituent, computed (isolated molecules, 298.15 K, ±0.5 kcal/mol)

### Bond dissociation enthalpy

substituent: molecule | product | bond dissociation enthalpy (kcal/mol)
- mercapto: O=[N+]([O-])c1ccc(S)[nH]1 | O=[N+]([O-])C1=CC=C(S)[N]1 + [H] | 90.0
- benzyl: O=[N+]([O-])c1ccc(Cc2ccccc2)[nH]1 | O=[N+]([O-])C1=CC=C(Cc2ccccc2)[N]1 + [H] | 96.7
- methylsulfinyl: CS(=O)c1ccc([N+](=O)[O-])[nH]1 | CS(=O)C1=CC=C([N+](=O)[O-])[N]1 + [H] | 97.5
- trifluoromethyl: O=[N+]([O-])c1ccc(C(F)(F)F)[nH]1 | O=[N+]([O-])C1=CC=C(C(F)(F)F)[N]1 + [H] | 101.4
- formyl: O=Cc1ccc([N+](=O)[O-])[nH]1 | O=CC1=CC=C([N+](=O)[O-])[N]1 + [H] | 101.9

### Deprotonation enthalpy

substituent: molecule | product | deprotonation enthalpy (kcal/mol)
- formyl: NC(CS)CC=O | NC([CH-]C=O)CS | 354.0
- acetyl: CC(=O)CC(N)CS | CC(=O)[CH-]C(N)CS | 358.0
- methylsulfonyl: CS(=O)(=O)CC(N)CS | CS(=O)(=O)[CH-]C(N)CS | 359.8
- methoxycarbonyl: COC(=O)CC(N)CS | COC(=O)[CH-]C(N)CS | 365.0
- carbamoyl: NC(=O)CC(N)CS | NC(=O)[CH-]C(N)CS | 367.8

### Hydrogenation of the C=C bond with [H][H]

substituent: molecule | product | reaction enthalpy (kcal/mol)
- cyano: C=CC(CO)OC(=O)CC#N | CCC(CO)OC(=O)CC#N | -32.1
- H: C=CC(CO)OC(C)=O | CCC(CO)OC(C)=O | -32.0
- ethyl: C=CC(CO)OC(=O)CCC | CCCC(=O)OC(CC)CO | -31.8
- bromo: C=CC(CO)OC(=O)CBr | CCC(CO)OC(=O)CBr | -31.6
- dihydroxyboryl: C=CC(CO)OC(=O)CB(O)O | CCC(CO)OC(=O)CB(O)O | -30.0

-----

## Computed enthalpies of homolysis (isolated molecules, 298.15 K, some bonds left out, ±0.5 kcal/mol)

### C#CC(O)C(=O)OCOC(C)=O

| bond | radicals formed | enthalpy of homolysis (kcal/mol) |
| --- | --- | --- |
| C-H | [C]#CC(O)C(=O)OCOC(C)=O + hydrogen atom, [H] | 133.3 |
| O-H | C#CC([O])C(=O)OCOC(C)=O + hydrogen atom, [H] | 112.6 |
| C-C | [C]#C + CC(=O)OCOC(=O)[CH]O | 105.9 |
| C-H | C#CC(O)C(=O)O[CH]OC(C)=O + hydrogen atom, [H] | 101.5 |
| C-H | C#CC(O)C(=O)OCOC([CH2])=O + hydrogen atom, [H] | 99.5 |
| C-O | C#CC(O)[C]=O + CC(=O)OC[O] | 97.7 |
| C-O | C#CC(O)C(=O)OC[O] + acetyl radical, C[C]=O | 96.8 |
| C-C | C#CC(O)C(=O)OCO[C]=O + methyl radical, [CH3] | 95.8 |
| C-O | C#CC(O)C(=O)O[CH2] + CC([O])=O | 90.1 |
| C-O | C#C[CH]C(=O)OCOC(C)=O + hydroxyl radical, [OH] | 78.4 |
| C-H | C#C[C](O)C(=O)OCOC(C)=O + hydrogen atom, [H] | 76.3 |
| C-C | C#C[CH]O + CC(=O)OCO[C]=O | 75.7 |

### C#CC(O)C(=O)OCSC

| bond | radicals formed | enthalpy of homolysis (kcal/mol) |
| --- | --- | --- |
| C-H | [C]#CC(O)C(=O)OCSC + hydrogen atom, [H] | 133.5 |
| O-H | C#CC([O])C(=O)OCSC + hydrogen atom, [H] | 111.9 |
| C-C | [C]#C + CSCOC(=O)[CH]O | 105.2 |
| C-O | C#CC(O)[C]=O + CSC[O] | 98.4 |
| C-H | C#CC(O)C(=O)OCS[CH2] + hydrogen atom, [H] | 95.1 |
| C-H | C#CC(O)C(=O)O[CH]SC + hydrogen atom, [H] | 94.8 |
| C-H | C#C[C](O)C(=O)OCSC + hydrogen atom, [H] | 78.5 |
| C-O | C#C[CH]C(=O)OCSC + hydroxyl radical, [OH] | 78.5 |
| C-C | C#C[CH]O + CSCO[C]=O | 75.4 |
| C-S | C#CC(O)C(=O)OC[S] + methyl radical, [CH3] | 73.9 |
| C-S | C#CC(O)C(=O)O[CH2] + C[S] | 72.7 |

### C#CCOC(=O)C(O)C#C

| bond | radicals formed | enthalpy of homolysis (kcal/mol) |
| --- | --- | --- |
| C-H | [C]#CCOC(=O)C(O)C#C + hydrogen atom, [H] | 134.0 |
| C-H | [C]#CC(O)C(=O)OCC#C + hydrogen atom, [H] | 133.6 |
| C-C | [C]#C + C#CC(O)C(=O)O[CH2] | 121.4 |
| O-H | C#CCOC(=O)C([O])C#C + hydrogen atom, [H] | 112.0 |
| C-C | C#CCOC(=O)[CH]O + [C]#C | 105.1 |
| C-O | C#CC[O] + C#CC(O)[C]=O | 101.0 |
| C-H | C#C[CH]OC(=O)C(O)C#C + hydrogen atom, [H] | 88.2 |
~~~
Validation is the compulsory “road” through which all alternative methods must pass before starting the process towards acceptance in national and international legislation.
The piece is interrupted here by a data listing:
____________
Enthalpies of isomers, calculated (gas phase, 298.15 K)

C11H18F2N2 (±1 kJ/mol):

| isomer | enthalpy above the lowest of these (kJ/mol) |
| --- | --- |
| CCN1C[C@H](N(C)C)C[C@H]1C#CC(F)F | 0 |
| CCN1C[C@H](N(C)C)C[C@@H]1C#CC(F)F | 3 |

C17H26BrO2PS (±1.3 kJ/mol):

| isomer | enthalpy above the lowest of these (kJ/mol) |
| --- | --- |
| CS[C@H]1Cc2ccccc2CC[C@@]1(Br)C[C@@](O)(CO)P(C)C | 0 |
| CS[C@H]1Cc2ccccc2CC[C@]1(Br)C[C@@](O)(CO)P(C)C | 1 |
| CS[C@H]1Cc2ccccc2CC[C@]1(Br)C[C@](O)(CO)P(C)C | 2 |
| CS[C@H]1Cc2ccccc2CC[C@@]1(Br)C[C@](O)(CO)P(C)C | 6 |

C3H8BClO3S (±1.7 kJ/mol):

| isomer | enthalpy above the lowest of these (kJ/mol) |
| --- | --- |
| C[S@](=O)[C@H](Cl)CB(O)O | 0 |
| C[S@](=O)C[C@@H](Cl)B(O)O | 11 |

C15H23ClN4O2S (±4 kJ/mol):

| isomer | enthalpy above the lowest of these (kJ/mol) |
| --- | --- |
| CCC(C)(C)COC(=O)[C@H]1CC[C@H](Cl)S[C@H]1/N=C/c1cnn[nH]1 | 0 |
| Cn1cc(N(CN)/C(=C\[C@H]2C[C@H]3CCO[C@H]3S2)CCO)nc1Cl | 63 |

C9H13N3O (±1 kJ/mol):

| isomer | enthalpy above the lowest of these (kJ/mol) |
| --- | --- |
| CCO/C(=C\c1ccn[nH]1)[C@H]1CN1 | 0 |
| CCO/C(=C/c1ccn[nH]1)[C@H]1CN1 | 1 |

C4H6F2N2O2S (±2 kJ/mol):

| isomer | enthalpy above the lowest of these (kJ/mol) |
| --- | --- |
| COC(=O)NC(=S)NC(F)F | 0 |
| O=C(O)CNC(=S)NC(F)F | 0 |
| CC(=O)ONC(=S)NC(F)F | 172 |

C6H7F3O2 (±0.9 kJ/mol):

| isomer | enthalpy above the lowest of these (kJ/mol) |
| --- | --- |
| COC(=O)[C@H]1C[C@@H]1C(F)(F)F | 0 |
| COC(=O)[C@H]1C[C@H]1C(F)(F)F | 20 |

C6H8FN3 (±1.9 kJ/mol):

| isomer | enthalpy above the lowest of these (kJ/mol) |
| --- | --- |
| CCCc1nncc(F)n1 | 0 |
| CNCc1cnnc(F)c1 | 45 |
| CN(C)c1nnccc1F | 58 |
| CN(C)c1cnncc1F | 75 |
____________
Validation is therefore the process through which it is verified that the test under consideration is reliable, i.e. that it gives “reproducible” results regardless of the laboratory, the time of execution of the test and the different boundary conditions, that it is relevant and pertinent, i.e. that it is significant and useful for the intended purpose, and that it is effective, i.e. that it is truly predictive, able to distinguish dangerous from harmless substances.
Basic principles
The basic principles of validation and related procedures have been defined by several international bodies such as ECVAM (European Centre for the Validation of Alternative Methods), ICCVAM (Interagency Coordinating Committee on the Validation of Alternative Methods) and OECD (Organisation for Economic Co-operation and Development); these principles have general validity for all new or updated in vivo, in vitro and in silico methods used for human health and/or environmental risk assessment.
Among these principles, some of the most important are:
- the rationale for the method, its scientific necessity, and its intended regulatory purpose must be clear;
[simulation data, not part of this page]
=====
Calculated conformers (isolated molecules, atoms numbered as in the SMILES, hydrogens last, ±0.1 kcal/mol):

CO[SiH2]C[SiH3]

conformer	shape	ΔE (kcal/mol)
1	C1-O2-Si3-C4 176°; O2-Si3-C4-Si5 49°	0.00
2	C1-O2-Si3-C4 -180°; O2-Si3-C4-Si5 180°	0.14
3	C1-O2-Si3-C4 64°; O2-Si3-C4-Si5 47°	0.31
4	C1-O2-Si3-C4 66°; O2-Si3-C4-Si5 180°	0.48

N[C@H](C=O)/C=C/F

conformer	shape	ΔE (kcal/mol)
1	H8-N1-C2-C3 -154°; N1-C2-C3-O4 13°; N1-C2-C5-C6 -127°	0.00
2	H8-N1-C2-C3 24°; N1-C2-C3-O4 -13°; N1-C2-C5-C6 -120°	0.02
3	H8-N1-C2-C3 -146°; N1-C2-C3-O4 12°; N1-C2-C5-C6 7°	0.05
4	H8-N1-C2-C3 -55°; N1-C2-C3-O4 -8°; N1-C2-C5-C6 106°	0.84
5	H8-N1-C2-C3 72°; N1-C2-C3-O4 -130°; N1-C2-C5-C6 -111°	1.39

-----

Binding of pairs of molecules (computed, gas phase, best geometry found, against the relaxed molecules far apart, machine-learned potential, ±0.1 kcal/mol)

pair: interaction energy (kcal/mol); closest contact
N#C[C@@H]1C[C@@H]1O with Clc1ccccc1: -7.5; H···C 2.51 Å
C[NH3+] with O=CC=O: -19.3; H···O 1.81 Å

-----

## Acidities, computed (isolated molecules, 298.15 K, ±0.6 kcal/mol)

### C[Si](C)(C)C(=O)CCC(=O)C1CCC1

ion formed	atom	deprotonation enthalpy (kcal/mol)
C[Si](C)(C)C(=O)[CH-]CC(=O)C1CCC1	C	348.9
C[Si](C)(C)C(=O)C[CH-]C(=O)C1CCC1	C	351.7

### C[Si](C)(C)C(=O)CCC(=O)OC(F)(F)F

ion formed	atom	deprotonation enthalpy (kcal/mol)
C[Si](C)(C)C(=O)C[CH-]C(=O)OC(F)(F)F	C	344.1
C[Si](C)(C)C(=O)[CH-]CC(=O)OC(F)(F)F	C	348.1

### C[Si](C)(C)C(=O)CCC=O

ion formed	atom	deprotonation enthalpy (kcal/mol)
C[Si](C)(C)C(=O)[CH-]CC=O	C	349.5

### Cc1ccc(C(=O)CCC(=O)CC(=O)O)cc1

ion formed	atom	deprotonation enthalpy (kcal/mol)
Cc1ccc(C(=O)CCC(=O)[CH-]C(=O)O)cc1	C	327.4
Cc1ccc(C(=O)CCC(=O)CC(=O)[O-])cc1	O	334.1
Cc1ccc(C(=O)[CH-]CC(=O)CC(=O)O)cc1	C	345.6

### N#CC(=O)CCC(=O)C(=O)O

ion formed	atom	deprotonation enthalpy (kcal/mol)
N#CC(=O)CCC(=O)C(=O)[O-]	O	325.9
N#CC(=O)C[CH-]C(=O)C(=O)O	C	326.0
N#CC(=O)[CH-]CC(=O)C(=O)O	C	327.3

### N#CC(=O)CCC(=O)OC(F)(F)F

ion formed	atom	deprotonation enthalpy (kcal/mol)
N#CC(=O)[CH-]CC(=O)OC(F)(F)F	C	331.9
N#CC(=O)C[CH-]C(=O)OC(F)(F)F	C	337.6
=====
The page goes on here.
- the relationship between the parameter tested, the biological effect and the toxicological relevance must be specified;
- a detailed experimental protocol of the method (Standard Operating Procedure SOP) must be formalized and made available;
- the variability, repeatability and transferability of the method between and within laboratories must be demonstrated using a significant number of chemicals, possibly coded, representative of the type of substances for which the method will be used;
- the performance of the method must be evaluated on the basis of existing data and in relation to the target organ;
- data and experiments must be obtained/conducted according to the principles of Good Laboratory Practice (GLP).
The formalization of the validation process developed concurrently with the concept of the alternative method and the need for its regulatory acceptance
The steps
The validation process is rather long and rigid; in fact, it can take up to ten years for the completion of the 5 main phases that compose it.
These phases have been elaborated and modified several times as a result of the experience gained.
The phases of the validation process are:
- Assay development, i.e., an experimental system capable of generating information regarding the adverse effects of a chemical. The data produced must be usable for risk assessment and be at least, but preferably better, than those obtained with existing methods so as to allow a better level of protection for man and the environment;
- Prevalidation aimed at verifying the transferability of the method and the optimization of its protocol; it is a small-scale study involving several laboratories and is used to assess whether the protocol of a method is optimized and standardized to the point that it can be evaluated for formal validation;
- Formal validation involving multiple laboratories to assess the reproducibility and relevance of an optimized method. Assay performance is evaluated using coded substances.
The laboratories that participate in the validation study are part of the EU-NETVAL network and must meet minimum requirements of experience for the specific assay, staff expertise, instrumental availability, quality control of procedural steps, information storage and animal welfare (if their use is necessary).
The parameters to be evaluated are quantitative and qualitative reproducibility and predictive ability of the test; - Evaluation by independent experts (scientific peer review) not directly involved in the previous stages of method development and validation. In this phase is involved the ESAC (ECVAM Scientific Advisory Committee) composed of experts from all EU member states.
However, ECVAM is not the only body authorized to give the green light to the inclusion of an Alternative Method in the legislation; for example, the OECD has defined in a document the criteria for validation and regulatory acceptance;
- Start of procedures for regulatory acceptance, in particular for their inclusion in European Directives and/or OECD guidelines or, in the case of methods for the evaluation of biological products, in the European Pharmacopoeia, with the drafting of a recommendation on the validity of the method by EURL ECVAM.
The first draft is commented by a specialized network of PARERE (network of regulatory authorities of the EU)/ ESTAF (network of stakeholders from industry, animal welfare, research centers and universities)/ ICATM (international partners including EU, USA, Japan, Canada, Republic of Korea).
After consultation with stakeholders, who operate independently, this final recommendation is subject to implementation and drafting to become EU and globally accepted Organization for Economic Cooperation and Development (OECD) guidelines.
Main bodies
The body responsible for the validation of alternative methods is the EURL-ECVAM, the European Union Reference Centre for Alternative Methods to Animal Experimentation, hosted at the Joint Research Centre, Institute for Health and Consumer Protection (IHCP) located in Ispra, in the province of Varese, Italy, with a staff of about 60 scientists.
EURL-ECVAM is responsible for coordinating EU-NETVAL (European Union Network of Laboratories for the Validation of Alternative Methods), the network of highly qualified European laboratories for the development, validation and review of alternative methods.
All Member States assist the Commission in identifying and designating specialized and qualified laboratories, suitable for conducting validation studies of alternative methods, interested in joining NETVAL.
Each Member State is also required to identify “single points of contact” that have the task of coordinating working groups at national level and link their work with the Ministry of Health and EURL-ECVAM, in order to facilitate contacts between the parties, improving the time of validation of alternative methods.
For example, in Italy, the Ministry of Health has appointed as a point of contact the National Reference Center for Alternative Methods, Welfare and Care of Laboratory Animals, based at the Istituto Zooprofilattico Sperimentale della Lombardia e dell’Emilia-Romagna (IZSLER).